Reaction energies between solids at 0 K (computed)

2 BaI2 + HfS2 ⟶ 2 BaS + HfI4
Formation energies (eV): BaI2 -6.325; HfS2 -5.339; BaS -4.907; HfI4 -5.143.
ΔE = 2×(-4.907) + 1×(-5.143) − 2×(-6.325) − 1×(-5.339) ≈ 3.03 ± 0.2 eV

SrI2 + BaSe ⟶ SrSe + BaI2
Formation energies (eV): SrI2 -5.88; BaSe -4.79; SrSe -4.76; BaI2 -6.32.
ΔE = 1×(-4.76) + 1×(-6.32) − 1×(-5.88) − 1×(-4.79) = -0.41 ± 0.15 eV

Y2O3 + 2 NdCl3 ⟶ 2 YCl3 + Nd2O3
Formation energies (eV): Y2O3 -19.94; NdCl3 -10.75; YCl3 -10.55; Nd2O3 -18.72.
ΔE = 2×(-10.55) + 1×(-18.72) − 1×(-19.94) − 2×(-10.75) = 1.62 ± 0.2 eV

2 RbBr + SrO ⟶ Rb2O + SrBr2
Formation energies (eV): RbBr -4.03; SrO -6.15; Rb2O -3.36; SrBr2 -7.36.
ΔE = 1×(-3.36) + 1×(-7.36) − 2×(-4.03) − 1×(-6.15) = 3.49 ± 0.1 eV


Crystal structures (±0.05 eV per atom)

BaHI
Space group P4/nmm (No. 129), 6 atoms in the conventional cell, origin choice 2
Cell: a = 4.676 Å, c = 7.630 Å
Ba ×2 at 0.7500 0.7500 0.8257; neighbours 4 H at 2.69 Å, 6 I at 3.55–3.94 Å
H ×2 at 0.7500 0.2500 0.0000; neighbours 4 Ba at 2.69 Å
I ×2 at 0.2500 0.2500 0.6575; neighbours 6 Ba at 3.55–3.94 Å
Volume 83.4 Å³ per formula unit, formation energy -4.35 eV per formula unit

---

AgSbSeS
Space group Pm (No. 6), 4 atoms in the conventional cell
Cell: a = 4.018 Å, b = 3.865 Å, c = 5.946 Å, β = 92.62 °
Ag ×1 at 0.9824 0.5000 0.0370; neighbours 1 S at 2.61 Å, 4 Se at 2.78–2.88 Å
Sb ×1 at 0.4719 0.0000 0.5328; neighbours 1 Se at 2.51 Å, 2 S at 2.58 Å
Se ×1 at 0.4932 0.0000 0.9545; neighbours 1 Sb at 2.51 Å, 4 Ag at 2.78–2.88 Å
S ×1 at 0.0525 0.5000 0.4757; neighbours 2 Sb at 2.58 Å, 1 Ag at 2.61 Å
Volume 92.2 Å³ per formula unit, formation energy -0.82 eV per formula unit

---

BaCa2C2O6F2
Space group Cmcm (No. 63), 52 atoms in the conventional cell
Cell: a = 12.454 Å, b = 5.792 Å, c = 9.401 Å
Ba ×4 at 0.0000 0.9987 0.2500; neighbours 4 F at 2.76–2.84 Å, 6 O at 2.79–2.89 Å
Ca ×8 at 0.3537 0.0000 0.5000; neighbours 2 F at 2.28 Å, 6 O at 2.44–2.47 Å
C ×8 at 0.2525 0.8464 0.2500; neighbours 3 O at 1.28 Å
O ×16 at 0.2984 0.6579 0.6318; neighbours 1 C at 1.28 Å, 2 Ca at 2.44 Å, 1 Ba at 2.89 Å
O ×8 at 0.1441 0.6330 0.7500; neighbours 1 C at 1.29 Å, 2 Ca at 2.47 Å, 1 Ba at 2.79 Å
F ×8 at 0.5000 0.7627 0.5047; neighbours 2 Ca at 2.28 Å, 2 Ba at 2.76–2.84 Å
Volume 169.5 Å³ per formula unit, formation energy -38.17 eV per formula unit

---

MgBi2O5
Space group P2_1/c (No. 14), 32 atoms in the conventional cell
Cell: a = 5.384 Å, b = 12.051 Å, c = 8.319 Å, β = 112.30 °
Mg ×4 at 0.9477 0.9208 0.8322; neighbours 6 O at 2.00–2.17 Å
Bi ×4 at 0.3217 0.6377 0.0346; neighbours 4 O at 1.97–2.01 Å
Bi ×4 at 0.4397 0.0981 0.8417; neighbours 6 O at 2.14–2.69 Å
O ×4 at 0.7074 0.0559 0.6797; neighbours 2 Bi at 1.99–2.37 Å, 1 Mg at 2.17 Å
O ×4 at 0.1775 0.9492 0.6817; neighbours 2 Bi at 1.98–2.36 Å, 1 Mg at 2.10 Å
O ×4 at 0.3076 0.1857 0.3332; neighbours 2 Bi at 1.97–2.69 Å, 1 Mg at 2.00 Å
O ×4 at 0.7382 0.5211 0.4832; neighbours 2 Mg at 2.10–2.17 Å, 2 Bi at 2.14–2.23 Å
O ×4 at 0.8067 0.2951 0.5195; neighbours 2 Bi at 2.01–2.35 Å, 1 Mg at 2.08 Å
Volume 124.8 Å³ per formula unit, formation energy -11.23 eV per formula unit

---

MgCo2PrO6
Space group Pmn2_1 (No. 31), 20 atoms in the conventional cell
Cell: a = 7.259 Å, b = 5.273 Å, c = 5.038 Å
Pr ×2 at 0.5000 0.6880 0.9830; neighbours 12 O at 2.19–3.32 Å
Mg ×2 at 0.5000 0.1810 0.5245; neighbours 6 O at 2.06–2.27 Å
Co ×4 at 0.7491 0.2481 0.0009; neighbours 6 O at 1.89–1.94 Å

Which lines further up have "HfS2" in them? List them unchanged.

2 BaI2 + HfS2 ⟶ 2 BaS + HfI4
Formation energies (eV): BaI2 -6.325; HfS2 -5.339; BaS -4.907; HfI4 -5.143.